Friday, August 15, 2014

Cover Reveal! Oh. And Maybe Sidekicks.

Look at what showed up in my in-box this week. The cover for Bound By Ink. Isn't it pretty? Creepy. Lovely. It makes me so happy. It's apropos that the cover showed up in time for this post, because it's in this book where I got the whole secondary character thing wrong.
Most heroes and heroines are pretty self-sufficient. So why do they even need a cast of supporting characters?
Well. How many of us exist in splendid isolation IRL? Sure. Depending on the day, any of us might *wish* we did, but the truth is we have family, friends, and coworkers no matter how dysfunctional. We’re social animals and we are products of our mostly shared human experience. (Yeah, okay, Dexter and Hannibal are notable exceptions…) There’s a psychological hypothesis that suggests most of us spend our lives building a family that cures the wounds acquired in our family of origin. No family of origin can be everything to each kid and that’s without any egregious dysfunction in said family. According to this theory, we come to our lives slightly injured. Winged and vulnerable. Searching for someone(s) enough like us to give us whatever acceptance we crave. We speak in terms of finding our tribe.
It is likely, then, that our characters are in the same situation. Either they are looking for a tribe that can bring them healing, or they are already surrounded by the people who can challenge them to become better.
All well and good, right? But why are these secondary characters necessary to the story at all? No matter the story-telling medium, secondary characters should be holding up mirrors to your MC. Each of those secondaries should show your MC some different aspect of him or herself. Secondary characters are forcing the MC to step up to whatever challenges need to be faced – they urge the MC to change – to acknowledge their shortcomings and overcome them.
Most of my stories are about alienated heroines searching for a place to belong. In the first two books, Ari and Jayleia each know that’s what they’re after. In their cases, they were each cast out of one tribe and are flailing while seeking another. Enemy Within and Enemy Games have big casts of secondary characters. Reasons: War. Five book series. Three cultures in conflict. Heroines expelled from family on one side, forced to cross political boundaries in order to find their places in the sun. The cast of secondary characters for those books are supplying the heroes and heroines for the rest of the series. There’s just a lot going on there and the cast of thousands really is necessary. Besides. War. People die. This requires that you have enough cast in place to accommodate the die offs.
In Nightmare Ink and Bound By Ink, Isa has no idea she’s seeking family. The whole family thing hasn’t worked out well for her and she’s frankly terrified of caring or being cared for. But when she ends up gravely wounded, she finds out she’s already surrounded by a group of friends who have made themselves her true family without her having realized it. Yet another group of unlikely allies orbit a little farther out, but they rely upon her. She finds out she can count on them, too, when the dying starts.
As for what I got wrong in Bound By Ink? How much is too much. My own tribe had to urge me to pull back on the extended posse appearances. So about the point that secondary characters are on the page simply because I needed to remind you they existed - that is posse gone wrong.

[To do]
Count the lines further on that hold "the".

[Input]
~~~
Computed conformers of O=C(/C=C(\O)C(F)F)CCF (isolated molecules, atoms numbered as in the SMILES, hydrogens last, ±0.4 kJ/mol):

| conformer | shape | ΔE (kJ/mol) |
| --- | --- | --- |
| 1 | O1-C2-C3-C4 1°; C3-C4-O5-H13 0°; C3-C4-C6-F7 9°; O1-C2-C9-C10 1°; C2-C9-C10-F11 -179°; hydrogen bond O5-H···O1 1.68 Å | 0.0 |
| 2 | O1-C2-C3-C4 0°; C3-C4-O5-H13 1°; C3-C4-C6-F7 7°; O1-C2-C9-C10 34°; C2-C9-C10-F11 68°; hydrogen bond O5-H···O1 1.67 Å | 0.2 |
| 3 | O1-C2-C3-C4 -1°; C3-C4-O5-H13 1°; C3-C4-C6-F7 7°; O1-C2-C9-C10 120°; C2-C9-C10-F11 -60°; hydrogen bond O5-H···O1 1.67 Å | 4.2 |
| 4 | O1-C2-C3-C4 0°; C3-C4-O5-H13 0°; C3-C4-C6-F7 121°; O1-C2-C9-C10 1°; C2-C9-C10-F11 179°; hydrogen bond O5-H···O1 1.70 Å | 5.6 |
~~~

[Result]
1